Procrastinators read this!

I have a question for you and I want you to be completely honest with your answer:

Have you ever said you'd start a new fitness or nutrition routine but then as it got closer... you found some really good-sounding reasons NOT to start?

I call these "rational-LIES-ations".

I’ll share some of the ones I’ve said...

  • “I need to wait until this big project at work is done before I start so I can give it my full focus.”

  • “Oh, I’ll do it after my trip” (before the trip even started)

  • Or the most common… “I’m just gonna wait to start fresh on Monday”

But in order to win, you have to begin. 

One more question…

How much weight do you think you would have lost this last year because you wanted to “plan” what you’re going to do instead of just doing it? 

Lowest-energy products of mixtures of solids, 0 K (computed, from a machine-learned potential)

Rh2S3 + CdS: no products of lower energy found

3 PaCl5 + 5 La → 3 Pa + 5 LaCl3
Formation energies (eV): PaCl5 -12.32; La 0.00; Pa 0.00; LaCl3 -11.15.
ΔE = 3×(0.00) + 5×(-11.15) − 3×(-12.32) − 5×(0.00) = -18.79 ± 0.5 eV

MgCl2 + BeCl2: no products of lower energy found


RhSbE, E = S, Se and Te, space group P2_13 (No. 198) (±0.03 eV/atom)

- RhSbS: a 6.009 Å, volume per formula unit 54.2 Å³, formation energy from the elements −0.693 eV/atom
- RhSbSe: a 6.155 Å, volume per formula unit 58.3 Å³, formation energy from the elements −0.672 eV/atom
- RhSbTe: a 6.377 Å, volume per formula unit 64.8 Å³, formation energy from the elements −0.598 eV/atom


GRh2Sb, G = Pm, Dy, Ho, Tm and Lu, space group Fm-3m (No. 225) (±0.05 eV/atom)

PmRh2Sb: a 6.651 Å; G–Rh distance 2.88 Å; formation energy from the elements -0.711 eV/atom. DyRh2Sb: a 6.565 Å; G–Rh distance 2.84 Å; formation energy from the elements -0.786 eV/atom. HoRh2Sb: a 6.548 Å; G–Rh distance 2.84 Å; formation energy from the elements -0.805 eV/atom. TmRh2Sb: a 6.522 Å; G–Rh distance 2.82 Å; formation energy from the elements -0.812 eV/atom. LuRh2Sb: a 6.493 Å; G–Rh distance 2.81 Å; formation energy from the elements -0.816 eV/atom.


XRhSb, X = La, Ce, Sm, Tb, Dy, Ho, Er and Tm, space group Pnma (No. 62) (±5 kJ/mol per atom)

| compound | a (Å) | b (Å) | c (Å) | volume per formula unit (Å³) | X–Rh distance (Å) | energy of formation (kJ/mol) |
| --- | --- | --- | --- | --- | --- | --- |
| LaRhSb | 7.511 | 4.651 | 7.837 | 68.4 | 3.12 | -318 |
| CeRhSb | 7.354 | 4.609 | 7.805 | 66.1 | 3.05 | -333 |
| SmRhSb | 7.212 | 4.566 | 7.761 | 63.9 | 3.05 | -326 |
| TbRhSb | 7.097 | 4.529 | 7.744 | 62.2 | 3.03 | -326 |
| DyRhSb | 7.059 | 4.519 | 7.735 | 61.7 | 3.03 | -326 |
| HoRhSb | 7.026 | 4.512 | 7.726 | 61.2 | 3.02 | -326 |
| ErRhSb | 6.996 | 4.501 | 7.717 | 60.8 | 3.01 | -325 |
| TmRhSb | 6.973 | 4.497 | 7.709 | 60.4 | 3.01 | -320 |

* * *

# Rb3MgNbO8 polymorphs (calculated, from a machine-learned potential, ±8 kJ/mol)

1) C2, 229.7 Å³ per formula unit, relative energy 96.6 kJ/mol; a = 12.146 Å, b = 7.054 Å, c = 5.807 Å, β = 112.6 °
   Rb: 8 O at 2.68–3.75 Å
   Mg: 6 O at 2.04–2.12 Å
   Nb: 8 O at 1.97–2.21 Å
   O: 0 to 1 Mg at 2.04–2.12 Å, 1 Nb at 1.97–2.21 Å, 3 Rb at 2.68–3.75 Å, 0 to 1 O at 1.49 Å
2) P1, 228.0 Å³ per formula unit, relative energy 0.0 kJ/mol; a = 5.835 Å, b = 6.816 Å, c = 6.980 Å, α = 64.9 °, β = 67.4 °, γ = 89.5 °
   Rb: 8 O at 2.69–3.36 Å
   Mg: 5 O at 1.95–2.09 Å
   Nb: 7 O at 1.88–2.18 Å
   O: 0 to 1 O at 1.49–1.52 Å, 0 to 1 Mg at 1.95–2.09 Å, 0 to 1 Nb at 1.88–2.18 Å, 2 to 4 Rb at 2.69–3.36 Å


# Rb3NaMgMo2O8 polymorphs (±7 meV/atom)

1) P1, 255.2 Å³ per formula unit, relative energy 0 meV/atom; a = 5.843 Å, b = 5.880 Å, c = 8.672 Å, α = 76.6 °, β = 78.1 °, γ = 62.5 °
   Rb: 9 to 10 O at 2.74–3.76 Å
   Na: 6 O at 2.30–2.93 Å
   Mg: 4 O at 1.96–1.99 Å
   Mo: 4 to 5 O at 1.77–2.22 Å
   O: 1 to 2 Mo at 1.77–2.22 Å, 0 to 1 Mg at 1.96–1.99 Å, 0 to 1 Na at 2.30–2.93 Å, 3 to 4 Rb at 2.74–3.76 Å

2) P1, 250.6 Å³ per formula unit, relative energy 17 meV/atom; a = 5.756 Å, b = 6.049 Å, c = 7.723 Å, α = 109.4 °, β = 96.0 °, γ = 94.0 °
   Rb: 8 to 9 O at 2.81–3.60 Å
   Na: 5 O at 2.38–2.95 Å
   Mg: 6 O at 2.07–2.17 Å
   Mo: 4 O at 1.79–1.89 Å
   O: 1 Mo at 1.79–1.89 Å, 0 to 1 Mg at 2.07–2.17 Å, 0 to 1 Na at 2.38–2.95 Å, 1 to 5 Rb at 2.81–3.60 Å

I could speak for most people and just say it’s a lot….

There is a funny thing about time…it passes anyway no matter what your plans are.

How many times have you achieved something that you had been putting off and when you finally got it done, you said to yourself, “Wow, I wish I had done this a long time ago!” This happens with cleaning out the garage, painting the house, finally getting that D.I.Y home improvement project done, but what about when we do this with our health?

The problem when we procrastinate working on our health, is that unlike that garage or the paint on the house, procrastinating on our health is causing serious damage that may or may not be reversible once we start working on it.

It is really damn hard to lose 60 pounds verses 10 pounds. It takes longer, not only because it’s just more weight, but because of the metabolic damage done from gaining that much weight. Don’t get me wrong, we help a lot of “skinny fat” people as well. Most of these people are guilty of trashing their metabolism in a little bit different way, usually through extreme, long-term calorie restriction and malnutrition.

It’s crazy that America has the highest level so metabolic sickness in the world, yet we have the most abundant availability of healthy food.  

But we are Americans. We pride ourselves on being chronically stressed out, busy, frantic, short on time, short on energy, and short on sleep. We have endless drive-throughs and packaged foods and we can even pay drivers to go pick up our fast food drive-through for us and drop it off at hour homes (because it is just too exhausting to get in the car and drive there ourselves). We are a nation of convenience, quick, fast, and hurry up. The number one reason cited by people when asked why they don’t work out or eat healthy is TIME. I have no time to eat healthily. I have no time to move my body.

So time passes. And each second that ticks by, each poor nutrition choice, each day sedentary adds up. And one day, if we are lucky, we look down and realize we can’t see our own feet anymore. I say if we are lucky because many have their “ah-ha” moment when having their first heart attack or being told by a doctor that we have high blood pressure, high cholesterol, and/or type 2 diabetes. Some people just slowly but surely just get sicker and fatter. It is a small change. 10 pounds this year. 20 pounds the next with some unexplained symptoms. 15 pounds the next and now we are on 2 medications. 20 pounds the next year and now we are on 5 medications. On and on and on down the slippery slope to a shorter lifespan comprised of lots of time in the doctor’s offices, hospitals, and in pain and suffering.

I bet if you add up all that time an overweight and chronically sick person spends on their doctor’s appointments, medical procedures, and just not being able to leave the couch or the bed that day adds up to WAY MORE TIME than they would have spent preparing healthy meals and moving their bodies with a little exercise.

That is the hard truth.

I had a person tell me the other day that sometimes people are not ready to hear certain truths about their health. I am 100% aware of this. But you know what? If I kept silent, and only said this stuff when people asked my opinion about it, I would reach almost no one. If I speak the truth and offend 99 people out of 100, but that one person NEEDED TO HEAR IT and that was the spark that lit a fire under their ass and got them to start TODAY on improving their health, then offending the 99 people because they were not ready to hear the truth is worth it.

If you are already on your health and fitness journey and are cruising, hi-five! Pat on the back. Salute. We are not talking to you. We are talking to the 84% of the Americans who are RIGHT NOW doing NOTHING about their health.

If you have uttered the sentence “I don’t have time” in response to the question of doing what you need to do to get healthy, this is for you.

I can assure you, and I have no evidence for this, but I can assure you that no person ever in the history of time on this earth has ever been suffering chronic health conditions and facing an early death and said to themselves “Well, I am so glad that I put off those health goals, this is awesome!” I am sure many of you are rolling your eyes and saying, “Ok, that is a little sensational, come on.” Sure it is, but because we, as humans, have the complete inability to actually come to terms with our grim futures, we are very good at avoiding those thoughts. We have to keep this stuff front and center and keep shouting at people as they walk further and further down the path of sickness, “You are slowly killing yourself! Come back! Turn around! Why do you keep walking? Start now! Turn around now! Don’t wait!”

Time is ticking.

Start now.

There may be no tomorrow. And if there is, great. But that means you are also one more big step away from health. Each day that ticks by is a day you get further away from your health and further down the path of suffering.

Choose now. No more excuses.